# Input
<<<
Computed conformers of CC#C/C(O)=C/C(=O)CF (isolated molecules, atoms numbered as in the SMILES, hydrogens last, ±0.1 kcal/mol)

conformer: shape | relative energy (kcal/mol)
1: C3-C4-O5-H14 180°; C4-C6-C7-O8 0°; C6-C7-C9-F10 0°; hydrogen bond O5-H···O8 1.66 Å | 0.00
2: C3-C4-O5-H14 180°; C4-C6-C7-O8 0°; C6-C7-C9-F10 -179°; hydrogen bond O5-H···O8 1.68 Å | 2.31


# Geometry, calculated (isolated molecules, Å, at the energy minimum)

## C1C[C@]23CC[C@H]2NCO[C@@H]3CN1, C9H16N2O

28
C1C[C@]23CC[C@H]2NCO[C@@H]3CN1 C9H16N2O
H 1.880 -2.179 -1.132
H -2.233 1.309 2.160
O 0.216 -1.961 0.937
C 1.519 -1.169 -0.940
H -0.482 -1.906 -0.951
H 2.339 -0.449 -2.652
H -2.784 0.220 -0.546
H 0.478 1.643 1.114
N -0.020 -0.013 2.311
H 0.832 -1.819 2.840
C 0.767 -1.162 1.978
H -0.898 -0.324 2.705
H 2.213 -0.692 -0.234
H -0.719 1.957 -1.209
H 1.772 -0.829 1.710
H -1.014 0.535 -2.204
C -0.280 0.859 1.165
C -0.569 0.077 -0.159
C -0.382 0.938 -1.409
H -2.322 -0.822 0.817
H -1.929 2.228 0.679
H 1.114 1.529 -2.835
N 1.441 -0.426 -2.188
C 0.131 -1.271 -0.308
C -1.761 1.278 1.179
C -2.062 0.074 0.255
H 1.705 1.425 -1.170
C 1.048 0.949 -1.915

Rotational constants (GHz): 1.418, 0.997, 0.728

## C1C[C@]23CC[C@@H]2NCO[C@@H]3CN1, C9H16N2O

28
C1C[C@]23CC[C@@H]2NCO[C@@H]3CN1 C9H16N2O
H -1.879 1.333 0.082
H -1.835 -1.250 1.382
H 1.047 -0.416 1.919
H 1.370 1.937 1.173
H 0.313 -1.632 0.864
C -0.775 1.539 1.855
H -0.395 0.990 2.714
H -1.364 2.387 2.197
O -1.048 -1.129 -1.234
C -1.384 0.639 0.772
C 0.010 0.410 0.195
C 0.840 -0.678 0.881
C -2.304 -0.952 -0.573
C 2.148 -0.861 0.122
H 0.093 2.623 0.141
H 2.701 -1.561 -1.713
C -0.187 0.019 -1.262
C 0.358 1.797 0.801
H 2.772 -1.603 0.618
N 1.848 -1.334 -1.222
H 2.701 0.094 0.118
H 0.845 -0.774 -2.961
C 1.089 -0.356 -1.985
H -2.888 -0.204 -1.118
N -2.249 -0.517 0.816
H -2.792 -1.920 -0.638
H -0.681 0.836 -1.805
H 1.645 0.583 -2.139

Rotational constants (GHz): 1.411, 0.998, 0.740

## C1C[C@H]2CNCC[C@]23CCNC[C@H]3CN1, C12H23N3

38
C1C[C@H]2CNCC[C@]23CCNC[C@H]3CN1 C12H23N3
H -2.396 -0.190 3.088
C -1.662 -0.393 2.307
H -0.007 -1.708 -1.771
H 1.594 0.384 2.272
N 2.409 -1.931 -0.772
H 2.569 -0.096 -1.837
C 0.767 -0.935 0.790
H -2.253 1.237 1.098
H 1.073 -1.187 2.867
H -1.537 -1.484 2.267
H 0.069 3.276 -1.165
H 1.606 1.467 -0.409
C 0.788 -0.353 2.209
H -1.790 0.312 -2.389
C 0.525 1.375 -0.277
H -3.142 0.665 -1.318
C -1.455 -0.196 -0.294
H -2.098 2.681 -1.842
H 0.192 -0.135 -2.518
N -1.622 2.073 -1.191
H 3.379 -2.192 -0.889
C 2.240 -1.249 0.497
H -3.227 -0.207 0.866
H -1.695 -1.238 -0.537
C -0.179 2.226 -1.326
H -0.376 0.431 3.658
C -2.053 0.693 -1.394
C 0.515 -0.752 -1.683
H 2.810 -0.307 0.530
H 0.275 1.767 0.710
C -2.202 0.153 1.000
H 0.179 1.961 -2.332
N -0.430 0.299 2.659
C 0.101 -0.101 -0.336
H 2.624 -1.887 1.295
H 2.169 -1.523 -2.801
H 0.245 -1.897 0.809
C 1.996 -1.037 -1.841

Rotational constants (GHz): 0.782, 0.637, 0.440
>>>

# To do
Copy the lines further up from the one with "0.141" on.

# Result
H 0.093 2.623 0.141
H 2.701 -1.561 -1.713
C -0.187 0.019 -1.262
C 0.358 1.797 0.801
H 2.772 -1.603 0.618
N 1.848 -1.334 -1.222
H 2.701 0.094 0.118
H 0.845 -0.774 -2.961
C 1.089 -0.356 -1.985
H -2.888 -0.204 -1.118
N -2.249 -0.517 0.816
H -2.792 -1.920 -0.638
H -0.681 0.836 -1.805
H 1.645 0.583 -2.139

Rotational constants (GHz): 1.411, 0.998, 0.740

## C1C[C@H]2CNCC[C@]23CCNC[C@H]3CN1, C12H23N3

38
C1C[C@H]2CNCC[C@]23CCNC[C@H]3CN1 C12H23N3
H -2.396 -0.190 3.088
C -1.662 -0.393 2.307
H -0.007 -1.708 -1.771
H 1.594 0.384 2.272
N 2.409 -1.931 -0.772
H 2.569 -0.096 -1.837
C 0.767 -0.935 0.790
H -2.253 1.237 1.098
H 1.073 -1.187 2.867
H -1.537 -1.484 2.267
H 0.069 3.276 -1.165
H 1.606 1.467 -0.409
C 0.788 -0.353 2.209
H -1.790 0.312 -2.389
C 0.525 1.375 -0.277
H -3.142 0.665 -1.318
C -1.455 -0.196 -0.294
H -2.098 2.681 -1.842
H 0.192 -0.135 -2.518
N -1.622 2.073 -1.191
H 3.379 -2.192 -0.889
C 2.240 -1.249 0.497
H -3.227 -0.207 0.866
H -1.695 -1.238 -0.537
C -0.179 2.226 -1.326
H -0.376 0.431 3.658
C -2.053 0.693 -1.394
C 0.515 -0.752 -1.683
H 2.810 -0.307 0.530
H 0.275 1.767 0.710
C -2.202 0.153 1.000
H 0.179 1.961 -2.332
N -0.430 0.299 2.659
C 0.101 -0.101 -0.336
H 2.624 -1.887 1.295
H 2.169 -1.523 -2.801
H 0.245 -1.897 0.809
C 1.996 -1.037 -1.841

Rotational constants (GHz): 0.782, 0.637, 0.440

Five Second Rainbird (Underground Horsemen 1) - Page 133

“Baby,” he whispered, and then he was crouched beside me. As much as I wanted him to wrap me in his arms, I knew he wouldn’t. Instead, his eyes travelled over my body, assessing if I was hurt anywhere, and then slid to the manacles. His jaw tightened, and his muscles flexed when they landed on my scraped and bleeding hands and fingers.

“I’m okay,” I said, trying to keep my voice from trembling.

“I’m okay. I’m okay. I’m okay,” Aiden taunted. “Okay, let me tell him. I was there in her bedroom, ready to kill her on her seventeenth birthday, but I waited, and you didn’t come, Gate.” Vic was like a stone, not reacting to Aiden’s words. “I thought it was a good plan. Ethan finding her and screaming and shit. You running out of the shadows to barge in and see her dead. God, it would’ve been beautiful. But when that monster—and he was a monster for what he did—interrupted, it was like fate. Oh, and don’t worry, Gate. I tortured him before I killed him.” He grinned. “But this is so much better. Bringing us back to where it all began. It’s rather poetic, don’t you think?”

“Brother.” Callum’s voice cut through the damp air like a knife.

Aiden spun on his heel and the flame went out. He quickly struck another match. “My baby brother, you came. I just knew you wouldn’t let me do this alone. It’s been how long since we’ve seen each other? What? No hugs? No cries of glee?”

Footsteps followed Callum from the shadows and Ethan appeared. Ethan? Why was Ethan here? His gaze instantly went to me, and I saw his hand curl into a fist while the other went to the gun at his waist. Ethan had a gun? I didn’t even know he’d ever handled a gun.

“Oh now, isn’t this nice,” Aiden said. “The famous Ethan North. All we need is the Chief of Police and Jaeg Mason and it’ll be a big old reunion. Except this time, it’s me who will torture all of you. Just two more. Come out, come out, wherever you are,” he sang.

Vic wasn’t paying attention to Aiden anymore. His focus was on me as he ran his hands down my body, checking for any wounds.

“Vic, I’m fine.”

He didn’t say anything as his eyes went to the chain links I’d managed to untwist. Then to my bloody fingertips. “Fuck,” he swore beneath his breath.

He reached into one of the pockets on his black tactical vest and pulled out a small, pin-like tool. He reached for my hands and inserted the pin into the lock on the one manacle. Within seconds, it slipped from my wrist, and he moved to the other.

“I let you live,” Callum said, staying at the mouth of the tunnel. He wasn’t wearing tactical gear like Vic, but there was no question from his steadiness and control that he knew what he was doing.

Aiden struck another match and smiled. “Yes. Yes. But it wasn’t because I was your flesh and blood. No, you only let me go so I’d tell you what I did with your girl. Ah, sweet young hidden love. You know everyone thought she ran away. But you knew it was me.”

Vic’s hands stilled on my wrist, and he swore beneath his breath.

Callum kept his gun steady on Aiden. “You sold her.”

Vic slid his hand into mine.

Aiden made an exaggerated sigh. “She told me how much she loved you and got all emotional and shit… God, that was beautiful. Really touching stuff.”

Vic urged me to my feet. Then his lips grazed my ear as he whispered, “This is going to blow up at any second, baby. Need you to do everything I say.”

I nodded. His fingers squeezed my waist, and he slowly backed us toward the gate while keeping his eyes locked on Aiden.

“You fuckin’ sold her because she was mine. You killed her,” Callum said, his voice strained with barely controlled rage.

“Now, that’s not fair. I didn’t actually kill her,” Aiden said.

It was like a movie playing in slow motion as Aiden’s head turned toward us, his eyes widening and the match falling from his fingertips at the same time as Callum’s gun went off. Vic dove on top of me, covering me with his body as the gas can ignited and blew up. A burst of flames roared up, and then the fire circled the platform like a snake, trapping us inside the cage.

Vic leapt to his feet, bringing me with him. He reached for the gun under his pants leg and fired off several shots at Aiden, who was holding his shoulder and running toward a tunnel. His pants leg was on fire, but he either didn’t notice, or didn’t care as he ran.

“Callum. Ethan. He’s headed down the tunnel toward the house. He gets there first, he’ll trap us inside,” Vic shouted.

They were blocked by a wall of fire, and the tunnel where they’d come from now engulfed in flames.

Callum and Ethan covered their faces with their arms and leapt through the fire, rolling on the other side. Callum took off running after Aiden, and Ethan ran for us.

“No. Ethan, I got her. Go. If he gets through that door, we’re all dead.”

Ethan looked at Vic and then me before he took off.

“Baby.” Vic kissed the top of my head, then pulled back. “We need to move fast. He’s rigged explosives through the stables. Saint and Jaeg are looking for the detonator, but I have no way of knowing if they’ve found it and are able to stop it if they have.”

He cupped my face in his hands, his thumbs stroking back and forth on my cheeks. “We have to jump through the fire. Run. Jump and roll. Then run for the tunnel. I’ll be right behind you. Okay?”

Tags: Nashoda Rose Underground Horsemen Romance
Source: Copyright 2016 - 2024